The consulting process is as follows.

A) Get in touch with us through phone, fax or email.

B) We then arrange an appointment for a personal meeting with you.

C) The first consultation usually takes around 1-2 hours. During this time we will discuss matters that are associated with and related to the various problems concerning your child and yourself.
At this point we will help and guide you by giving you our opinions and advice as well as options on how to move forward with regard to both your child’s development and what you as parents can do to help your child in the best possible way. Based on this discussion you will then have a better knowledge and understanding and more information to decide on how to move forward in helping your child.


Counseling is provided to both children and adults, either individually, as a family or as a group.

Please get in touch with us through phone, fax or email to discuss details of your requirements.


A) We carry out Assessments for children from 1 to 18 years old. 

B) Our assessment process takes around 2-4 weeks to complete.

What is a Comprehensive Assessment? 

A Comprehensive Assessment is a complete detailed and well thought out document, written after a thorough and detailed process of gathering various kinds of information, fact finding, checking on various aspects of and including testing of the child, in order to make sound, practical, relevant and appropriate decisions about the child’s future education, therapy, work, life and career. All Assessments are done on an individual bases at a time i.e. one child and one family.

A) Autism and autism spectrum disorders ADHDsocial and emotional behavior)

B) The physical and movement abilities and capabilities of the child

C) The nutrition and diet of the child 

D) Learning disabilities

E) The education knowledge and abilities of the child

-- calculated results --
____________
Molecules relaxed and distorted: calculated positions (Å); atoms in the order of the SMILES, hydrogens last

C=C(/C=C\OC(F)(F)F)OC(F)(F)F:

0.168 eV higher:
atom x y z
C1 -0.646 0.363 -1.283
C2 0.548 0.031 -0.791
C3 0.906 -0.239 0.597
C4 0.126 -0.226 1.677
O5 -1.218 0.077 1.600
C6 -1.905 -0.026 2.760
F7 -1.427 0.788 3.699
F8 -3.156 0.297 2.513
F9 -1.866 -1.262 3.253
O10 1.711 -0.119 -1.551
C11 1.684 0.026 -2.889
F12 1.308 1.247 -3.268
F13 0.871 -0.845 -3.485
F14 2.911 -0.184 -3.330
H15 -1.476 0.454 -0.605
H16 -0.813 0.546 -2.330
H17 1.942 -0.484 0.772
H18 0.542 -0.468 2.760

Relaxed:
atom x y z
C1 -0.646 0.363 -1.283
C2 0.548 0.031 -0.791
C3 0.906 -0.239 0.597
C4 0.126 -0.226 1.677
O5 -1.218 0.077 1.600
C6 -1.905 -0.026 2.760
F7 -1.427 0.788 3.699
F8 -3.156 0.297 2.513
F9 -1.866 -1.262 3.253
O10 1.711 -0.119 -1.551
C11 1.684 0.026 -2.889
F12 1.308 1.247 -3.268
F13 0.871 -0.845 -3.485
F14 2.911 -0.184 -3.330
H15 -1.476 0.454 -0.605
H16 -0.813 0.546 -2.330
H17 1.942 -0.484 0.772
H18 0.504 -0.447 2.662

Cc1cccc(ON=O)c1:

Relaxed:
atom x y z
C1 -2.143 1.117 -0.643
C2 -0.817 0.680 -0.086
C3 -0.293 1.270 1.062
C4 0.924 0.850 1.587
C5 1.635 -0.178 0.981
C6 1.112 -0.757 -0.165
O7 1.862 -1.748 -0.779
N8 1.029 -2.920 -1.058
O9 1.651 -3.728 -1.616
C10 -0.094 -0.336 -0.708
H11 -2.359 2.149 -0.375
H12 -2.159 1.034 -1.728
H13 -2.949 0.495 -0.251
H14 -0.838 2.070 1.546
H15 1.320 1.321 2.476
H16 2.579 -0.527 1.373
H17 -0.460 -0.793 -1.617

1.252 eV higher:
atom x y z
C1 -2.186 1.084 -0.665
C2 -0.834 0.665 0.035
C3 -0.300 1.284 1.106
C4 0.981 0.874 1.629
C5 1.632 -0.141 1.004
C6 1.123 -0.786 -0.191
O7 1.916 -1.778 -0.773
N8 1.057 -2.859 -1.015
O9 1.603 -3.717 -1.639
C10 -0.096 -0.380 -0.733
H11 -2.324 2.154 -0.344
H12 -2.121 1.005 -1.698
H13 -2.933 0.482 -0.223
H14 -0.868 2.043 1.505
H15 1.278 1.340 2.397
H16 2.597 -0.540 1.343
H17 -0.427 -0.844 -1.595

O=C(O)[C@@H](F)Nc1cccs1:

Relaxed:
atom x y z
O1 -2.012 -1.918 1.994
C2 -2.187 -0.793 1.614
O3 -3.314 -0.097 1.793
C4 -1.132 0.035 0.895
F5 -0.557 0.831 1.910
N6 -0.229 -0.819 0.273
C7 0.772 -0.285 -0.541
C8 1.198 1.009 -0.639
C9 2.183 1.172 -1.656
C10 2.492 0.006 -2.289
S11 1.555 -1.305 -1.694
H12 -3.917 -0.661 2.294
H13 -1.565 0.736 0.185
H14 -0.015 -1.654 0.799
H15 0.849 1.797 0.009
H16 2.658 2.114 -1.885
H17 3.223 -0.163 -3.061

0.307 eV higher:
atom x y z
O1 -2.014 -1.916 1.971
C2 -2.163 -0.824 1.635
O3 -3.324 -0.085 1.783
C4 -1.122 0.037 0.901
F5 -0.567 0.866 1.917
N6 -0.246 -0.819 0.290
C7 0.769 -0.244 -0.581
C8 1.195 1.016 -0.639
C9 2.189 1.188 -1.631
C10 2.481 0.048 -2.260
S11 1.544 -1.286 -1.701
H12 -3.953 -0.640 2.276
H13 -1.579 0.727 0.217
H14 -0.007 -1.620 0.800
H15 0.840 1.794 0.019
H16 2.680 2.132 -1.875
H17 3.212 -0.155 -3.028

C=C(C)C(=O)CC(=O)S:

Relaxed:
atom x y z
C1 0.127 1.063 -1.438
C2 -0.765 0.463 -0.638
C3 -2.186 0.914 -0.502
C4 -0.363 -0.674 0.228
O5 -1.133 -1.124 1.056
C6 1.036 -1.258 0.107
C7 2.060 -0.426 0.863
O8 2.995 0.108 0.326
S9 1.831 -0.270 2.617
H10 -0.162 1.916 -2.036
H11 1.157 0.744 -1.503
H12 -2.871 0.090 -0.693
H13 -2.380 1.255 0.514
H14 -2.396 1.724 -1.196
H15 0.999 -2.254 0.544
H16 1.370 -1.316 -0.925
H17 0.681 -0.955 2.675

10.038 eV higher:
atom x y z
C1 0.349 0.848 -1.468
C2 -0.612 0.452 -0.592
C3 -2.150 0.925 -0.510
C4 -0.526 -0.477 0.212
O5 -0.996 -1.148 1.001
C6 0.912 -1.328 0.137
C7 2.071 -0.386 0.981
O8 3.110 0.305 0.282
S9 1.712 -0.407 2.523
H10 -0.260 1.964 -2.093
H11 1.203 0.838 -1.507
H12 -2.884 0.088 -1.064
H13 -2.412 1.320 0.592
____________
The text goes on here.

Benefits of a Comprehensive Assessment 

Our Assessment focuses on…

A) Not just finding out the problems in your child and telling you what they are…but also finding out the history and probable reasons for the problems

B) Not just finding out the child’s weaknesses …but the strengths and finding ways of using and developing the child’s strengths while at the same time finding ways of how to counteract and improve the child’s weakness

C) Not just giving you advice …but also supporting you by giving you some options of how to

move forward with regards to the child’s education and development.


A) An IEP can be made for the child only after a comprehensive Assessment has first been made by us.

A) The IEP will be tailor made specifically for the child’s needs and benefit only. Other factors will also be taken into account including the views and suggestions of the teacher, school and parents and guardians through discussions with various individuals as necessary, when

developing the plan for the child.

B) IEP’s are made for children from 1 to 17 years old. 

C) The IEP takes around 2 - 4 weeks to be made and put in place.

What is an Individualised Education Plan ~ IEP? 

This is a comprehensively detailed and well thought out written document that outlines details of what special education and services the child needs, should receive and why. 

The IEP contents include depending on each case:

A) A course of action to be taken and followed by the child, parents and teachers for the first 6 months.

B) The Team/Resources would include;

a) The child

b) Both Parents or one Parent and or other supporting family members as the case may be

c) Main Classroom Teacher (and other school teachers if possible)

d) Any specialists (if necessary)

e) Cecil Burton (SEN Consultant) or representative

C) Classification of the problems as and when possible – e.g. specific Autism spectrum, ADHD, Asperger Syndrome, type of Learning Difficulty (LD), etc.

D) Placement advice – e.g. if necessary what kind of school is recommended

E) General and special support services – any specific therapies that may be needed e.g. speech therapy, vision therapy, physical therapy, either one-on-one or in a group.

F) Short term and long term academic social and physical education goals, plans and benefits

G) Realistic behaviour expectations, tasks and goals for all concerned i.e. parents, teachers, supporters and child

H) Recommended regular schedules for education and activities both at school and at home

I) Recommended regular dietary list

J) Regular tasks, areas of responsibilities, checklists and progress reports as necessary, which should be maintained on a regular basis will be outlined and given to parents and teachers.

K) Regular monitoring of not only the child’s but even the parents and teachers performance will be made once every month by Cecil Burton or representative.

The page is interrupted here by numbers from a calculation:
/*
# Conformers (computed, isolated molecules, atoms numbered as in the SMILES, hydrogens last, machine-learned potential, ±0.004 eV)

## CNc1ccnc(/N=C(/NOP(C)C)c2c(N)nnn2C(N)=O)c1

| conformer | shape | relative energy (eV) |
| --- | --- | --- |
| 1 | C1-N2-C3-C4 13°; N6-C7-N8-C9 91°; N8-C9-N10-O11 -19°; C9-N10-O11-P12 111°; N10-O11-P12-C13 53°; hydrogen bond N10-H···O23 2.29 Å; hydrogen bond N17-H···N6 2.06 Å | 0.000 |
| 2 | C1-N2-C3-C4 169°; N6-C7-N8-C9 92°; N8-C9-N10-O11 -20°; C9-N10-O11-P12 88°; N10-O11-P12-C13 -133°; hydrogen bond N10-H···O23 2.28 Å; hydrogen bond N17-H···N6 2.07 Å | 0.049 |
| 3 | C1-N2-C3-C4 169°; N6-C7-N8-C9 -44°; N8-C9-N10-O11 -20°; C9-N10-O11-P12 85°; N10-O11-P12-C13 -135°; hydrogen bond N10-H···O23 2.01 Å | 0.087 |
| 4 | C1-N2-C3-C4 15°; N6-C7-N8-C9 43°; N8-C9-N10-O11 -14°; C9-N10-O11-P12 107°; N10-O11-P12-C13 49° | 0.112 |
| 5 | C1-N2-C3-C4 15°; N6-C7-N8-C9 47°; N8-C9-N10-O11 17°; C9-N10-O11-P12 97°; N10-O11-P12-C13 -86° | 0.190 |

## C#C[C@@H](C)CC(F)(F)F

| conformer | shape | relative energy (eV) |
| --- | --- | --- |
| 1 | C2-C3-C5-C6 171°; C3-C5-C6-F7 -51° | 0.000 |
| 2 | C2-C3-C5-C6 72°; C3-C5-C6-F7 57° | 0.014 |
| 3 | C2-C3-C5-C6 -74°; C3-C5-C6-F7 50° | 0.072 |

## CC(C)[C@@H](Cc1ncc2c(n1)CCC[C@@H]2[Si](C)(C)C)OB(O)O

| conformer | shape | relative energy (eV) |
| --- | --- | --- |
| 1 | C1-C2-C4-C5 -177°; C2-C4-C5-C6 -109°; C4-C5-C6-N7 124°; C14-C15-Si16-C17 161°; C2-C4-O20-B21 158°; hydrogen bond O22-H···N11 1.89 Å | 0.000 |
| 2 | C1-C2-C4-C5 62°; C2-C4-C5-C6 -111°; C4-C5-C6-N7 123°; C14-C15-Si16-C17 -75°; C2-C4-O20-B21 157°; hydrogen bond O22-H···N11 1.87 Å | 0.025 |
| 3 | C1-C2-C4-C5 -59°; C2-C4-C5-C6 -169°; C4-C5-C6-N7 21°; C14-C15-Si16-C17 156°; C2-C4-O20-B21 122°; hydrogen bond O23-H···N7 1.92 Å | 0.043 |
| 4 | C1-C2-C4-C5 -178°; C2-C4-C5-C6 -174°; C4-C5-C6-N7 23°; C14-C15-Si16-C17 -82°; C2-C4-O20-B21 119°; hydrogen bond O23-H···N7 1.91 Å | 0.044 |
| 5 | C1-C2-C4-C5 177°; C2-C4-C5-C6 -55°; C4-C5-C6-N7 -64°; C14-C15-Si16-C17 -67°; C2-C4-O20-B21 148° | 0.090 |

-----

Conformers, computed (gas phase, atoms numbered as in the SMILES, hydrogens last, ±0.1 kcal/mol)

O[C@@H](c1ccccc1OC(F)(F)F)n1cccn1

conformer  shape                                                                                                                          relative energy (kcal/mol)
1          H19-O1-C2-C3 -180°; O1-C2-C3-C4 19°; C7-C8-O9-C10 59°; C8-O9-C10-F11 -74°; O1-C2-N14-C15 -91°                                  0.00
2          H19-O1-C2-C3 -177°; O1-C2-C3-C4 15°; C7-C8-O9-C10 12°; C8-O9-C10-F11 55°; O1-C2-N14-C15 -100°                                  0.09
3          H19-O1-C2-C3 -177°; O1-C2-C3-C4 15°; C7-C8-O9-C10 1°; C8-O9-C10-F11 -61°; O1-C2-N14-C15 -99°                                   0.14
4          H19-O1-C2-C3 -91°; O1-C2-C3-C4 22°; C7-C8-O9-C10 -76°; C8-O9-C10-F11 67°; O1-C2-N14-C15 145°; hydrogen bond O1-H···N18 2.09 Å  0.91
5          H19-O1-C2-C3 -84°; O1-C2-C3-C4 15°; C7-C8-O9-C10 17°; C8-O9-C10-F11 53°; O1-C2-N14-C15 129°; hydrogen bond O1-H···N18 2.22 Å   1.01

N#CC(O)(O)Cc1ccncc1

conformer  shape                                                                     relative energy (kcal/mol)
1          C2-C3-O4-H13 171°; C2-C3-O5-H14 65°; C2-C3-C6-C7 -172°; C3-C6-C7-C8 94°   0.00
2          C2-C3-O4-H13 -57°; C2-C3-O5-H14 -178°; C2-C3-C6-C7 -58°; C3-C6-C7-C8 95°  1.35
3          C2-C3-O4-H13 178°; C2-C3-O5-H14 59°; C2-C3-C6-C7 -63°; C3-C6-C7-C8 -94°   1.67
*/

A) A list of positive benefits and rewards for your child, when your child accomplishes the various tasks and goals set.

Benefits of an IEP

An IEP for a child will provide you with all the information, help, assistance and ways of moving forward in the best possible ways and help to get the kind of education, therapy and support your child deserves. It will act as a base, as a building block and road map from where you can start to help and make life better for your child.


We can also help adults with development disorders and learning difficulties to develop their lives and future. We offer vocational guidance, assistance and education for those looking for work and help those who are working to better learn and communicate in their workplace. Please check with us for more details.